Input:
<<<
## Crystal structures (computed, ±0.03 eV/atom)

### Ag2Sr2MgO4
Space group P1 (No. 1), 9 atoms in the conventional cell
Cell: a = 3.505 Å, b = 5.561 Å, c = 8.479 Å, α = 80.46 °, β = 88.38 °, γ = 86.65 °
Sr ×1 at 0.6271 0.5204 0.1508; neighbours 5 O at 2.39–2.69 Å
Sr ×1 at 0.6256 0.8345 0.7320; neighbours 5 O at 2.35–2.91 Å
Mg ×1 at 0.1657 0.9508 0.3935; neighbours 4 O at 1.96–2.06 Å
Ag ×1 at 0.8929 0.4147 0.5160; neighbours 2 O at 2.04–2.09 Å
Ag ×1 at 0.1205 0.0124 0.0493; neighbours 2 O at 2.03 Å
O ×1 at 0.1178 0.0720 0.5979; neighbours 1 Mg at 1.96 Å, 1 Ag at 2.04 Å, 2 Sr at 2.35–2.38 Å
O ×1 at 0.1486 0.2295 0.2181; neighbours 1 Mg at 1.96 Å, 1 Ag at 2.03 Å, 2 Sr at 2.39 Å
O ×1 at 0.6829 0.7553 0.4009; neighbours 2 Mg at 2.06 Å, 1 Ag at 2.09 Å, 2 Sr at 2.69–2.91 Å
O ×1 at 0.1188 0.7104 0.9414; neighbours 1 Ag at 2.04 Å, 4 Sr at 2.50–2.60 Å
Volume 162.6 Å³ per formula unit, formation energy -1.940 eV/atom

### Ag2Sr2MgO4
Space group C2 (No. 5), 18 atoms in the conventional cell
Cell: a = 8.485 Å, b = 8.328 Å, c = 5.830 Å, β = 129.58 °
Sr ×2 at 0.0000 0.2923 0.5000; neighbours 4 O at 2.40–2.42 Å
Sr ×2 at 0.5000 0.1443 0.0000; neighbours 4 O at 2.45–2.48 Å
Mg ×2 at 0.0000 0.0214 0.0000; neighbours 4 O at 1.96–2.02 Å
Ag ×4 at 0.2827 0.2845 0.2995; neighbours 2 O at 2.04–2.06 Å
O ×4 at 0.3119 0.6352 0.0482; neighbours 1 Mg at 2.02 Å, 1 Ag at 2.06 Å, 2 Sr at 2.42–2.48 Å
O ×4 at 0.1721 0.8746 0.3375; neighbours 1 Mg at 1.96 Å, 1 Ag at 2.04 Å, 2 Sr at 2.40–2.45 Å
Volume 158.8 Å³ per formula unit, formation energy -1.897 eV/atom
>>>

To do:
Copy the lines above exactly.

Result:
## Crystal structures (computed, ±0.03 eV/atom)

### Ag2Sr2MgO4
Space group P1 (No. 1), 9 atoms in the conventional cell
Cell: a = 3.505 Å, b = 5.561 Å, c = 8.479 Å, α = 80.46 °, β = 88.38 °, γ = 86.65 °
Sr ×1 at 0.6271 0.5204 0.1508; neighbours 5 O at 2.39–2.69 Å
Sr ×1 at 0.6256 0.8345 0.7320; neighbours 5 O at 2.35–2.91 Å
Mg ×1 at 0.1657 0.9508 0.3935; neighbours 4 O at 1.96–2.06 Å
Ag ×1 at 0.8929 0.4147 0.5160; neighbours 2 O at 2.04–2.09 Å
Ag ×1 at 0.1205 0.0124 0.0493; neighbours 2 O at 2.03 Å
O ×1 at 0.1178 0.0720 0.5979; neighbours 1 Mg at 1.96 Å, 1 Ag at 2.04 Å, 2 Sr at 2.35–2.38 Å
O ×1 at 0.1486 0.2295 0.2181; neighbours 1 Mg at 1.96 Å, 1 Ag at 2.03 Å, 2 Sr at 2.39 Å
O ×1 at 0.6829 0.7553 0.4009; neighbours 2 Mg at 2.06 Å, 1 Ag at 2.09 Å, 2 Sr at 2.69–2.91 Å
O ×1 at 0.1188 0.7104 0.9414; neighbours 1 Ag at 2.04 Å, 4 Sr at 2.50–2.60 Å
Volume 162.6 Å³ per formula unit, formation energy -1.940 eV/atom

### Ag2Sr2MgO4
Space group C2 (No. 5), 18 atoms in the conventional cell
Cell: a = 8.485 Å, b = 8.328 Å, c = 5.830 Å, β = 129.58 °
Sr ×2 at 0.0000 0.2923 0.5000; neighbours 4 O at 2.40–2.42 Å
Sr ×2 at 0.5000 0.1443 0.0000; neighbours 4 O at 2.45–2.48 Å
Mg ×2 at 0.0000 0.0214 0.0000; neighbours 4 O at 1.96–2.02 Å
Ag ×4 at 0.2827 0.2845 0.2995; neighbours 2 O at 2.04–2.06 Å
O ×4 at 0.3119 0.6352 0.0482; neighbours 1 Mg at 2.02 Å, 1 Ag at 2.06 Å, 2 Sr at 2.42–2.48 Å
O ×4 at 0.1721 0.8746 0.3375; neighbours 1 Mg at 1.96 Å, 1 Ag at 2.04 Å, 2 Sr at 2.40–2.45 Å
Volume 158.8 Å³ per formula unit, formation energy -1.897 eV/atom